COVID-19 Chaos

Author's Note: No worries, everyone! This is a cute, fluffy little fic despite the topic of it. I promise. For those of you who may be reading this way in the future (I can hope at least) and don't remember/know what COVID-19 was, it's this not so lovely little virus that's highly contagious and by this point has swept through most of the world becoming a pandemic. States and even full countries started quarantining their populations to slow the spread and prevent the rapidly growing number of deaths. While I'm writing this, my state has been in basic lockdown for about 2 weeks and is expected to continue lockdown for another 4 at minimum (probably more). Everything is closed for the most part, you aren't supposed to leave your house for anything but groceries, and people lucky enough to still have jobs are working from home. That's where Ben and Olivia find themselves in this story, dealing with the "shelter in place" orders and restrictions on any type of travel or gatherings.

Ben watched in mild amusement as Olivia paced back and forth from the wall of their living room to the front door and back. Like him, Suvi's eyes were tracking Olivia's every move, ping ponging from door to wall in a continuous cycle. Eventually Suvi huffed out a deep sigh and flopped his head back down onto the ground, pointedly ignoring his mom and her tiresome repetition.

The sigh brought a huge smile to Ben's face. He appreciated the sentiment and only managed to keep from full on laughing because he knew how Olivia would react to that. COVID-19 and the quarantine they were currently facing weren't a laughing matter and he knew it, but he wasn't so much finding humor in the situation as Olivia's actions and intense efforts to find loopholes when there weren't any. The fact that he would put money down on her knowing there would be no way to do what she wanted made it all the more humorous for him. She was just trying so hard. And it was useless. Absolutely useless. Ben knew it. Suvi knew it. Even Olivia probably knew it and just wasn't ready to admit it yet. If there was one place nobody was going to find a loophole to get into right now, it was a hospital.

"Think about all the kids, Ben."

"Liv, they're staying no volunteers. No anybody really. Even if you want to go, you can't. It's that simple."

Olivia paused in her pacing, forehead wrinkled in intense concentration.

"Maybe I could. I've been there a while and I'm ex-NYPD. Both of those things have to count for something. If I suited up they might make an exception."

Ben tried not to roll his eyes, but it was so hard. He knew she didn't really believe that and was simply grasping onto any straw even if she knew full well it was too thin to hold. They were both well aware that personal protective equipment was already in short supply. The doctors and nurses on the front lines couldn't afford to share any with a volunteer and her therapy dog. Speaking of therapy dogs…

"Think about Suvi, Liv. There have been confirmed cases in house pets."

Again, he knew it didn't quite work that way, but he was hoping that in her worry Olivia wouldn't realize that. It was the fastest way he could think of to convince her to stop looking for a way in and just accept they were staying home for the foreseeable future.

Olivia's eyes slid to her furry heart. Suvi wasn't completely unaware of the situation and looked up at Olivia in his biggest doggie, floppy tongue grin that he knew she loved in his best effort to make her happy again. For once it did nothing. If anything he felt the mood in the room become worse. Tears gathered in Olivia's eyes as she looked at him. Whimpering and whining, Suvi danced forward and pressed his chin against her thigh, eyes never leaving hers.

Olivia couldn't compromise him. No matter what. Ben had known that which was the only reason he had brought it up in the first place. As scary as it was, he'd needed to shut down Olivia's hopeful delusions fast. It had been the least painful strategy he could come up with. Thankfully it did the trick.

Smiling softly, Olivia stroked her hand over Suvi's head, brushing back his ears and ruffling the crown of fur at the base of his neck. Seeing some form a peace and pleasure return to his mom's face, Suvi's tail began wagging and he leaned more heavy into her leg and the petting she was bestowing on him.

"You're right," Olivia whispered to Ben. "There's no way I could go."

"No, you couldn't," Ben confirmed as he stood and approached Olivia. "I'm sure we can come up with something to do, just like the kids at the hospital will."

Olivia sighed and dug the fingers of her free hand into her temples. The other hand was not going to be leaving Suvi's fur any time soon.

"I hate the thought of being trapped inside. It brings up too many bad memories."

Memories of when going outside had meant her possible death for a different reason. Memories of a time before Suvi when her world had been dark and terrifying.

Her eyes were still locked on Suvi when Ben reached out and tucked her hair behind her ear. The touch was enough for her to lift her eyes to his, and she graced him with a smile, the shadow of times before evaporating from her face as quickly as it had appeared.

"It won't be that bad. You'll see."

"You're only saying that because you don't have to work," she teased.

Ben staggered backward in mock exaggeration with his hand over his heart.

"Ouch! Liv, that hurts! And I'm still working."

"Right. Working."

She'd seen his "working" recently. He did very little of it, and from the few conference calls she'd been close enough to hear it sounded more like an online social hour than real work. There was only so much he could do online from home in the real estate business, but that was why she had the privilege of teasing him about it all.

"More than you are."

"I'm disabled, what's your excuse?"

"Oh, I don't know. Could be a worldwide pandemic or could be I'm just seriously lazy."

"You're terrible, you know that?"

"Not as terrible as I could be," he replied, his eyebrows raised ridiculously.

A flicker of nervousness passed through Olivia. He looked like some kind of evil genius like that. One that was plotting her complete downfall and knew exactly how to succeed since she was trapped in an apartment with him. Knowing she was going to regret the decision, she asked anyway.

What follows is a data listing that someone left in the text.
/*
Relaxed crystal structure (computed, machine-learned potential, ±0.05 eV/atom)

### LiBa2In
Space group Amm2 (No. 38), 8 atoms in the conventional cell
Cell: a = 4.234 Å, b = 8.496 Å, c = 8.489 Å
Ba ×4 at 0.5000 0.2486 0.3748; neighbours 4 Li at 3.67 Å, 4 In at 3.67 Å, 6 Ba at 4.22–4.27 Å
Li ×2 at 0.0000 0.5000 0.6226; neighbours 8 Ba at 3.67 Å
In ×2 at 0.0000 0.0000 0.6259; neighbours 8 Ba at 3.67 Å
Volume 152.7 Å³ per formula unit, formation energy -0.260 eV/atom

-----

Reactions of SrO with oxides of the lanthanides (computed, machine-learned potential, ±11 kJ/mol)

| element | reaction | energy per formula unit of product (kJ/mol) | change in volume (%) |
| --- | --- | --- | --- |
| La | La2O3 + SrO -> SrLa2O4 | 33 | 0.0 |
| Ce | Ce2O3 + SrO -> SrCe2O4 | 16 | -0.2 |
| Pr | Pr2O3 + SrO -> SrPr2O4 | 15 | -7.7 |
| Nd | Nd2O3 + SrO -> SrNd2O4 | 11 | -7.5 |
| Sm | Sm2O3 + SrO -> SrSm2O4 | 4 | -6.8 |
| Gd | Gd2O3 + SrO -> SrGd2O4 | 0 | -6.7 |
| Tb | Tb2O3 + SrO -> SrTb2O4 | -6 | -6.4 |
| Dy | Dy2O3 + SrO -> SrDy2O4 | -12 | -6.2 |
| Ho | Ho2O3 + SrO -> SrHo2O4 | -15 | -6.2 |
| Er | Er2O3 + SrO -> SrEr2O4 | -18 | -6.2 |
| Tm | Tm2O3 + SrO -> SrTm2O4 | -22 | -6.2 |
| Lu | Lu2O3 + SrO -> SrLu2O4 | -18 | -6.3 |

---

Relaxed crystal structures (±6 kJ/mol per atom)

### LiNdP4O12
Space group Cc (No. 9), 72 atoms in the conventional cell
Cell: a = 16.463 Å, b = 7.098 Å, c = 9.745 Å, β = 125.82 °
Li ×4 at 0.0651 0.8441 0.9361; neighbours 4 O at 1.89–2.11 Å
Nd ×4 at 0.9927 0.2205 0.7467; neighbours 8 O at 2.36–2.57 Å
P ×4 at 0.3487 0.3607 0.8107; neighbours 4 O at 1.48–1.60 Å
P ×4 at 0.1438 0.8561 0.7133; neighbours 4 O at 1.48–1.59 Å
P ×4 at 0.1392 0.4686 0.6178; neighbours 4 O at 1.48–1.59 Å
P ×4 at 0.3551 0.9635 0.8780; neighbours 4 O at 1.48–1.60 Å
O ×4 at 0.3633 0.3911 0.9745; neighbours 1 P at 1.48 Å, 1 Nd at 2.36 Å
O ×4 at 0.1155 0.9024 0.5415; neighbours 1 P at 1.49 Å, 1 Li at 2.00 Å, 1 Nd at 2.51 Å
O ×4 at 0.9296 0.9236 0.7967; neighbours 1 P at 1.48 Å, 1 Li at 1.89 Å, 1 Nd at 2.52 Å
O ×4 at 0.0785 0.9252 0.7613; neighbours 1 P at 1.48 Å, 1 Li at 1.93 Å, 1 Nd at 2.48 Å
O ×4 at 0.3264 0.1433 0.7591; neighbours 2 P at 1.60 Å
O ×4 at 0.1512 0.6330 0.7375; neighbours 2 P at 1.58–1.59 Å
O ×4 at 0.0716 0.5170 0.4353; neighbours 1 P at 1.48 Å, 1 Nd at 2.40 Å
O ×4 at 0.9303 0.5148 0.0577; neighbours 1 P at 1.48 Å, 1 Nd at 2.40 Å
O ×4 at 0.7476 0.0472 0.1588; neighbours 2 P at 1.58 Å
O ×4 at 0.7533 0.5781 0.3576; neighbours 2 P at 1.57–1.60 Å
O ×4 at 0.6129 0.2096 0.1654; neighbours 1 P at 1.50 Å, 1 Li at 2.11 Å, 1 Nd at 2.57 Å
O ×4 at 0.8758 0.6931 0.3020; neighbours 1 P at 1.48 Å, 1 Nd at 2.36 Å
Volume 230.8 Å³ per formula unit, formation energy -4797 kJ/mol

---

### UH12C4S3O8
Space group P2_1/c (No. 14), 112 atoms in the conventional cell
Cell: a = 12.823 Å, b = 7.876 Å, c = 12.107 Å, β = 95.67 °
U ×4 at 0.2850 0.2417 0.1349; neighbours 7 O at 1.78–2.47 Å
H ×4 at 0.0826 0.7804 0.9894; neighbours 1 C at 1.09 Å
H ×4 at 0.1094 0.6593 0.1150; neighbours 1 C at 1.09 Å
H ×4 at 0.9781 0.7328 0.0715; neighbours 1 C at 1.09 Å
H ×4 at 0.1113 0.7688 0.3001; neighbours 1 C at 1.09 Å
H ×4 at 0.9817 0.8586 0.2823; neighbours 1 C at 1.09 Å
H ×4 at 0.0902 0.9865 0.3374; neighbours 1 C at 1.09 Å
H ×4 at 0.4251 0.8991 0.0497; neighbours 1 C at 1.09 Å
H ×4 at 0.5158 0.7239 0.0575; neighbours 1 C at 1.09 Å
H ×4 at 0.4388 0.7667 0.1702; neighbours 1 C at 1.09 Å
H ×4 at 0.3545 0.7776 0.8511; neighbours 1 C at 1.09 Å
*/
Back to the text.

"Do I want to know what that's supposed to mean?"

"I could start singing coronavirus parodies all day instead of working. That would be fun."

"Don't you dare! Oh my god, Ben. I would kill you!"

Ben's only response was to start laughing hysterically, leaving Olivia to wonder if he was actually considering doing it. They wouldn't be surviving this quarantine if this was his solution to "something to do."

O . o . O . o . O

Thankfully Ben's plan was not to start singing a bunch of quarantine parodies, though he did watch his fair share of them. Instead they spent their days lounging on the couch and playing a whole variety of games. Usually they were something ridiculous that Ben had created himself. One day they'd played a game of grocery bowling where they'd taken turns rolling a can of soup down the hallway to knock over different boxed pastas and snacks. There'd been no point in keeping score as it had essentially amounted to Suvi racing after the can each time it was thrown and knocking over more boxes himself than the can ever would have alone.

That evening found them sitting on the floor engrossed in a game of checkers on their coffee table, or at least sort of checkers as they didn't have a real game. Ben had drawn out a grid on a piece of paper and they'd both claimed different snacks as pieces – Ben had claimed the popcorn and Olivia pretzels. They'd both known better than to choose cheeseballs for pieces. The game never would have even started that way. Regardless, there had been more than one instance while they'd played that a piece had mysteriously, or perhaps not so mysteriously, disappeared.

As Olivia slid another piece forward she caught a flicker of a pink tongue dart onto the board and another of Ben's pieces vanished into the void that was Suvi's stomach. She grinned. At this rate she was almost guaranteed a win. Suvi much preferred Ben's popcorn over her pretzels. Ben was either too engrossed in determining his next move to notice or purposefully ignored Suvi's theft. After he made his next move, Olivia slid her pretzel into the back row on his side and beamed up at him.

"King me."

Ben flashed her a look of pure aggravation.

"King you? King you with what?"

That was a good question. Every piece that was eliminated from the board was eliminated from existence almost as quickly. There were no previously lost pretzels to add on top of hers to turn it into a king.

"Good question…"

"Let me see what I can find. Guard the board." He stood up and stepped away, only to turn back and point at her a moment later. "And I know where each of my pieces are so you better not think you can let him eat some without my noticing."

"Would I do that?"


Her laughter floated after him as he headed toward the kitchen to find some other supplies they could use for kinging. Olivia had to keep shoving Suvi's nose out of the way to keep him from gobbling up their entire game while Ben was gone. Thankfully it didn't take him very long.

"Cheese?" Olivia asked is shock as she watched her husband unwrap the plastic and tear the American cheese slice into pieces.

"Yup. Should stay on top of both," he said as he placed the first strip onto her kinged pretzel.

Olivia shook her head. How long did he think that was going to last exactly?

Despite the addition of cheese, Suvi's attention remained focused on the popcorn. As Ben went to make his next move Suvi's nose edged closer again.

"Hey, stop that!" Ben growled as he brushed the sneaking snout away.

Suvi huffed but backed up obediently. His control only lasted so long though. Ben and Olivia got a few more turns in before Suvi became fed up. If there were snacks out, they were meant to be eaten! You shouldn't play with your food! He launched himself forward and halfway onto the table, snapping up whatever pieces he could get.

"Suvi!" Olivia laughed, unable to be truly upset with her dog.

There was going to be no stopping him, but Ben lobbed a pretzel at Suvi's head to try and divert his attention. As expected, it did nothing. Nothing to stop Suvi at least. It did become the starting point of the all-out food fight their checkers game quickly devolved into. Ben and Olivia snagged whatever snack they could get their hands on around Suvi's greedy mouth and chucked it at any part of the other's body that presented itself. There was no hiding from the edible projectiles.

When the weapons ran out thanks to Suvi's laser-like precision in spotting and scooping up any unsupervised pieces, Olivia simply launched herself at Ben. She was going to be victorious in this game even if it wasn't supposed to have a winner. After a combination of wrestling, floundering around on the ground, and hysterical laughter, Olivia lay sprawled across Ben in contented exhaustion.

Suvi wandered over, having mostly avoided the rough housing, and snuffled at her ear. Apparently he hadn't been trying to be affectionate; he'd simply found a piece of popcorn stuck in her hair and planned on making good use of it. He wouldn't want something so tasty to go to waste after all. Once he'd lapped up the final piece, leaving Olivia with a lovely damp section of hair pressing against her cheek, he flopped down beside them. After a little bit of wiggling around on his back to jam himself closer, effectively pinning Ben's arm in a way he was sure would make it go numb, he settled down with a happy sigh.

Olivia propped herself up slightly and traced her finger over the side of Ben's face. The warm glow in her eyes and the slight tug of her lips into a smile reached all the way down to Ben's soul.

"You were right," she whispered. "This can be fun."